<<<
**Computed bond dissociation enthalpy by substituent (gas phase, 298.15 K, machine-learned potential, ±0.5 kcal/mol)**

| substituent | molecule | product | bond dissociation enthalpy (kcal/mol) |
| --- | --- | --- | --- |
| formyl | COC(C)CCC=O | COC(C)C[CH]C=O + [H] | 91.1 |
| carboxy | COC(C)CCC(=O)O | COC(C)C[CH]C(=O)O + [H] | 94.5 |
| chloro | COC(C)CCCl | COC(C)C[CH]Cl + [H] | 98.2 |
| methyl | CCCC(C)OC | C[CH]CC(C)OC + [H] | 98.8 |
| aminomethyl | COC(C)CCCN | COC(C)C[CH]CN + [H] | 98.9 |
| tert-butyl | COC(C)CCC(C)(C)C | COC(C)C[CH]C(C)(C)C + [H] | 99.2 |
| bromo | COC(C)CCBr | COC(C)C[CH]Br + [H] | 99.7 |
| trifluoromethyl | COC(C)CCC(F)(F)F | COC(C)C[CH]C(F)(F)F + [H] | 102.1 |

| substituent | molecule | product | bond dissociation enthalpy (kcal/mol) |
| --- | --- | --- | --- |
| ethynyl | C#CCC(=O)COC | C#C[CH2] + COC[C]=O | 71.1 |
| methoxy | COCC(=O)COC | [CH2]OC + COC[C]=O | 78.0 |
| methoxycarbonyl | COCC(=O)CC(=O)OC | COC[C]=O + [CH2]C(=O)OC | 79.7 |
| nitrooxy | COCC(=O)CO[N+](=O)[O-] | COC[C]=O + [CH2]O[N+](=O)[O-] | 81.9 |
| acetoxy | COCC(=O)COC(C)=O | COC[C]=O + [CH2]OC(C)=O | 82.2 |
| isopropyl | COCC(=O)CC(C)C | COC[C]=O + [CH2]C(C)C | 84.2 |
| hydroxymethyl | COCC(=O)CCO | COC[C]=O + [CH2]CO | 86.4 |
| phosphonooxy | COCC(=O)COP(=O)(O)O | COC[C]=O + [CH2]OP(=O)(O)O | 86.6 |

| substituent | molecule | product | bond dissociation enthalpy (kcal/mol) |
| --- | --- | --- | --- |
| benzyl | C#CCNS(=O)(=O)CCc1ccccc1 | C#C[CH]NS(=O)(=O)CCc1ccccc1 + [H] | 82.2 |
| methylsulfonyl | C#CCNS(=O)(=O)CS(C)(=O)=O | C#C[CH]NS(=O)(=O)CS(C)(=O)=O + [H] | 83.6 |
| ethynyl | C#CCNS(=O)(=O)CC#C | C#C[CH]NS(=O)(=O)CC#C + [H] | 84.7 |
| fluoro | C#CCNS(=O)(=O)CF | C#C[CH]NS(=O)(=O)CF + [H] | 84.9 |
| methylthio | C#CCNS(=O)(=O)CSC | C#C[CH]NS(=O)(=O)CSC + [H] | 84.9 |
| carbamoyl | C#CCNS(=O)(=O)CC(N)=O | C#C[CH]NS(=O)(=O)CC(N)=O + [H] | 85.0 |
| bromo | C#CCNS(=O)(=O)CBr | C#C[CH]NS(=O)(=O)CBr + [H] | 85.0 |
| trifluoromethyl | C#CCNS(=O)(=O)CC(F)(F)F | C#C[CH]NS(=O)(=O)CC(F)(F)F + [H] | 85.3 |
>>>

Write out the material above again, unchanged.

**Computed bond dissociation enthalpy by substituent (gas phase, 298.15 K, machine-learned potential, ±0.5 kcal/mol)**

| substituent | molecule | product | bond dissociation enthalpy (kcal/mol) |
| --- | --- | --- | --- |
| formyl | COC(C)CCC=O | COC(C)C[CH]C=O + [H] | 91.1 |
| carboxy | COC(C)CCC(=O)O | COC(C)C[CH]C(=O)O + [H] | 94.5 |
| chloro | COC(C)CCCl | COC(C)C[CH]Cl + [H] | 98.2 |
| methyl | CCCC(C)OC | C[CH]CC(C)OC + [H] | 98.8 |
| aminomethyl | COC(C)CCCN | COC(C)C[CH]CN + [H] | 98.9 |
| tert-butyl | COC(C)CCC(C)(C)C | COC(C)C[CH]C(C)(C)C + [H] | 99.2 |
| bromo | COC(C)CCBr | COC(C)C[CH]Br + [H] | 99.7 |
| trifluoromethyl | COC(C)CCC(F)(F)F | COC(C)C[CH]C(F)(F)F + [H] | 102.1 |

| substituent | molecule | product | bond dissociation enthalpy (kcal/mol) |
| --- | --- | --- | --- |
| ethynyl | C#CCC(=O)COC | C#C[CH2] + COC[C]=O | 71.1 |
| methoxy | COCC(=O)COC | [CH2]OC + COC[C]=O | 78.0 |
| methoxycarbonyl | COCC(=O)CC(=O)OC | COC[C]=O + [CH2]C(=O)OC | 79.7 |
| nitrooxy | COCC(=O)CO[N+](=O)[O-] | COC[C]=O + [CH2]O[N+](=O)[O-] | 81.9 |
| acetoxy | COCC(=O)COC(C)=O | COC[C]=O + [CH2]OC(C)=O | 82.2 |
| isopropyl | COCC(=O)CC(C)C | COC[C]=O + [CH2]C(C)C | 84.2 |
| hydroxymethyl | COCC(=O)CCO | COC[C]=O + [CH2]CO | 86.4 |
| phosphonooxy | COCC(=O)COP(=O)(O)O | COC[C]=O + [CH2]OP(=O)(O)O | 86.6 |

| substituent | molecule | product | bond dissociation enthalpy (kcal/mol) |
| --- | --- | --- | --- |
| benzyl | C#CCNS(=O)(=O)CCc1ccccc1 | C#C[CH]NS(=O)(=O)CCc1ccccc1 + [H] | 82.2 |
| methylsulfonyl | C#CCNS(=O)(=O)CS(C)(=O)=O | C#C[CH]NS(=O)(=O)CS(C)(=O)=O + [H] | 83.6 |
| ethynyl | C#CCNS(=O)(=O)CC#C | C#C[CH]NS(=O)(=O)CC#C + [H] | 84.7 |
| fluoro | C#CCNS(=O)(=O)CF | C#C[CH]NS(=O)(=O)CF + [H] | 84.9 |
| methylthio | C#CCNS(=O)(=O)CSC | C#C[CH]NS(=O)(=O)CSC + [H] | 84.9 |
| carbamoyl | C#CCNS(=O)(=O)CC(N)=O | C#C[CH]NS(=O)(=O)CC(N)=O + [H] | 85.0 |
| bromo | C#CCNS(=O)(=O)CBr | C#C[CH]NS(=O)(=O)CBr + [H] | 85.0 |
| trifluoromethyl | C#CCNS(=O)(=O)CC(F)(F)F | C#C[CH]NS(=O)(=O)CC(F)(F)F + [H] | 85.3 |

Part 31: Chapter #17: Warrior of Honor
Chapter #17: Warrior of Honor

: We must stay close or we are sure to be decimated!

: I know! I know!

: I always like to do the unexpected, Bastion. It keeps people guessing...and keeps them talking about me!

: Live your life like the shining sun, Bastion. Burn bright and hot for all the world to see!
Sadly, Solar Hero Task Force Devlin was canceled after only three episodes...

: Andrew told me I could lose weight if I eat less and exercise. I told him to take a flying leap.

: Hey, Bastion...are you and little Milea thinking about marriage? I must admit, it seems like a great idea!

: The Vedocorban has always been my ATAC of choice, Bastion. Swift, sleek, and sexy...just like me.

: Bastion, I miss my daddy sometimes. Do you miss your daddy, too?

: Stay calm on the battlefield, Bastion. Your opponent's rage will invariably be his undoing.

: Bastion! The next King should start eating his vegetables if he wants to be strong!

: Attack!

: Come on, everybody!
Well, it's another match against Logan and the Nordilains. He has a few extra men this time, but not so many that it makes a difference. A few turns into the battle, though...
Imperials suddenly show up...
And surround the battlefield.

: Imperial reinforcements?! Damn it! We're already overwhelmed as it is!

: Why have these Imperials come here? I didn't ask for any assistance from the Empire!

: We're not here to help you, fool! We're here to kill the lot of you!

: What the...wait! Now I understand! Duke Logan, you've been tricked! Faulkner convinced you to fight us, and ordered these troops to attack when we had exhausted each other! Join forces with us, so we can defeat the Imperials together!

: I knew from the start that I couldn't trust Faulkner. That bastard always wanted to kill me anyway. I'm not fighting you because some Imperial fool, ordered it, Bastion. I am a warrior! I yearn to fight the strongest ATACs of the Continent, to test my skills and risk my pride!

: Whereas I yearn for a day when the fighting will come to an end.

: I cannot dream of a stronger group of enemies than you and the Dukes. This is my ultimate test! The battle will continue until one of us is victorious, Bastion!
But I already beat you once!

: You are an honorable fighter, Logan, but a foolish leader. Prepare to lose!
And here's where things get a bit hectic. Now, the good news is that both the Nordilains and the Imperials will pretty much leave you alone until one side or the other is dead. The AI is still coded to go after the weakest ATAC it can find, and your ATACs are, except for the Crimson, the strongest on the battlefield. The real challenge is preventing the AI from stealing too many kills.
After a while, the Imperials will probably finish off the Nordilains and turn on your troops. But, well, the Imperial ATACs still suck, and you've gotten stronger, so they aren't much of a challenge.
Meanwhile, Logan is making a beeline towards the team, annihilating any Imperial trooper that gets in his way.
They don't stay in his way long.
Oh, and Andrew learns Second Attack, meaning he can now launch two Turbulences a turn. This will come in handy in a couple of missions.
In the end, it comes down to me, Logan and the Imperial General. Of course, by 'me' I mean the entirety of my nine-person team, so, the only challenge left is killing Logan before he vaporizes anyone of my guys.

: A wise warrior should admit when he's outmatched, Logan!

: Allow me to wipe the conceit off your face, Prince Bastion!
One successful Soaring Dance later...

: So this is defeat! The foul taste of blood and bitterness! The scent of...humiliation...
Like the rain...a die.
And then I kill the Imperial General to end the mission. His only regret? Being murdered by my team.

: Duke Logan is a good man...another victim of Faulkner's mad crusade.
Wait, I don't see how this one is Faulkner's fault. I mean, Logan made it pretty clear that he wanted to fight Bastion because of honor or pride or something, but nothing to do with what Faulkner was doing. Hell, if Faulkner hadn't sent in the Imperials, Logan probably would have been a much bigger pain to deal with. I just think Bastion blames Faulkner for just about everything.
: This expired! Damn you, Faulkner! Have you no decency at all?!

: He uses people and throws them away like so much rubbish. I will never forgive you, Faulkner! I will send your demonic soul back to Hell before I am through!
Sometime after the battle...

: Amazingly enough, we are.

: That battle was easy, Bastion! I could beat Logan WITHOUT an ATAC!

: Looks like you'll have a chance to test that theory, kid, because he's walking this way.

: Uh-oh.

: Well met, Duke Logan.

: We don't want to fight you again! Leave us in peace!

: You have no need to worry. I haven't come here to fight you.
Does that mean he's come KILL us?

: I just wish to speak with you.

: Speak with us?! Do you think we've suddenly forgotten that you tried to kill us not long ago?!

: Calm down, Devlin. I really don't want to see you and Logan get into the world's shortest fistfight.
But what about me, Bastion? I want, I need to see Devlin reduced to the consistency of hamburger meat.

: I was just making my point, Bastion, that's all.

: So you're Prince Bastion, mmm?

: Indeed, Duke Logan, I am.

: Well met, Bastion! You seem like a friendly lad, and I already know of your skills on the battlefield! It would have been an even greater battle if not for the idiotic intrusion of those Imperial interlopers.
And this conversation would have been ever greater if not for your asinine attempt at alliteration!

: I agree, Logan. It was a wonderful battle. You fight with honor, as did my father. What is your next course of action?

: My relationship with the Empire is obviously at an end, and I have no desire to enter this conflict again. Lord Alden, I declare a truce with Nordilain until the conflict between the Empire and the Kingdom is over.
Um....But aren't you the Duke of Nordilain? just made peace with yourself, then?

: Do you, Duke Logan? Not to offend, but trust is something which I very rarely extend to anyone.

: I give you my word, Lord Alden! And if that is not enough for you, I swear upon my honor as a warrior!
Wow, he'll give his word AND swear an oath. If I were Alden, I'd hold out until he offered a promise as well.

: I can offer you no more than that!

: Very well, then. A truce.

: Excellent! All that remains now is for us to storm the Imperial Capital and rid the continent of Faulkner!

: It was a pleasure to meet you, Prince Bastion, and to fight against you. I would like to engage in combat with you again someday. Just you and me. How does that sound?

: I look forward to it, Duke Logan.

: Take care of yourselves, and fight with honor!

: General Faulkner has been acting all weird and stuff lately. Our spies don't know what's up at ALL. You better watch out, okay?
I guess the thing we needed to know is that no one knows anything. Great.

: Uh, thank you, ah...

: Claire is my name. And the only reason I'm helping you is because I want Daddy to beat you up, not that lame Faulkner! Later!

: Can we help it if we're the best?

: Unfortunately for Bastion, it was he who was chosen for a rematch. You do realize that Logan will never stop challenging you until he wins.

: Oh, really? I was hoping he would forget that he issued his challenge at all.

: I would be hoping the same thing, Bastion! Heh, heh, heh! But don't we have more imminent battles to worry about?

: Indeed, Reyna...the battle which will hopefully end this conflict once and for all! The siege of the Imperial capital!

: I have some bad news to impart. The Empire recently built a fortress to the east of here...

: Great! Just...great.
Even Bastion is getting tired of the shit the game is pulling to pad out the campaign.

: If we don't capture the fortress, we can't make it to the capital city. We knew this wouldn't be easy...
Next Time: Shit gets real, son.